Page 23 of Runaway Mate

In this strange way, his presence ended up being a motivator for me. It also made Lucia meaner.

Reese and I pretended we didn’t know that she was trying to impress Mikey when she offered to take us on simultaneously, nor when she created an insane obstacle course that had even the sprites eyeing it nervously, their little voices chattering away in disbelief.

After that, we pretended not to be impressed when she asked him to be a volunteer for a demonstration and then proceeded to drop him off five times, back-to-back.

Honestly, I thought their sparring might be a weird form of foreplay for them.

We’d been dismissed earlier than usual that night, and Commander Thorn had snorted as he left. Neo eyed the pair curiously as he healed Reese and me.

I was a little worried because I was pretty sure we wouldn’t be sticking around long enough for them to have a solid relationship, but it also really wasn’t my business if they were having a casual thing. As long as no attachments or regrets were formed between them, it was fine.

While Mikey and Lucia’s interest in each other was obvious and understandable, I couldn’t wrap my head around why I could sense the tension between Sariel and his brother.

It wasn’t the subtle kind, either—it was the suffocating kind that rubbed me the wrong way. Mikey would leave a room whenever his brother entered it or ignore him altogether, and Sariel would only clench his teeth together as opposed to calling him out on it. It was very unlike him; he was naturally confrontational.

I knew his relationship with Mikey was rocky, but they’d been fine when we’d gotten here.

“Are you and Michaelson fighting?” I asked him after he stepped out of the shower that afternoon.

No matter how many times I saw him half-naked, my body still zinged with arousal at how his exposed skin stretched taut over his deliciously carved muscles, which were flexing now as he rubbed a towel in his hair, attempting to dry the damp strands.

He heaved a sigh, tossing the towel onto the vanity's surface. “I told him about a plan I had,” he started, sinking onto the end of the bed with his back to me. Those muscles rippled hypnotically as he tilted his head back. “He wasn’t happy about it.”

“What plan? You didn’t tell me you had a plan,” I said with a frown, crawling to sit next to him to see his face.

He glanced at me briefly. “Yeah, well… ifhedidn’t approve, I doubtedyouwould.”

“Try me.”

“I got some information from Bim about the entrances and exits in this place and the patrols and other shit,” he explained. “From what he told me, it was easy to deduce that getting in or out of here on foot would be impossible, but he also told me about an emergency transport portal in the Queen’s Garden.”

I straightened at his words. “Holy shit. Was he even allowed to tell you that?”

He chuckled. “I asked myself that same question. The problem with that portal is that you need royal blood to open it….”

He trailed off briefly. “I told Mikey we’d need to use Lucia to escape, and he just exploded. I’d never seen him like that before.”

I glared at him. “When you say ‘use Lucia,’ what do you mean, exactly?”

“I mean that we’d need her blood to open the portal and get the fuck out of here,” he said, turning to stare blankly at me.

Next comes a data listing. The article continues afterwards.
Computed bond dissociation enthalpies of CS(=O)(=O)c1ccnc(Br)n1 (isolated molecules, 298.15 K, ±0.02 eV)

{"bond": "C-S", "radicals_formed": "C[S](=O)=O + Brc1n[c]ccn1", "bond_dissociation_enthalpy_ev": 3.215}
{"bond": "C-S", "radicals_formed": "[CH3] + O=[S](=O)c1ccnc(Br)n1", "bond_dissociation_enthalpy_ev": 3.220}
{"bond": "C-Br", "radicals_formed": "CS(=O)(=O)c1ccn[c]n1 + [Br]", "bond_dissociation_enthalpy_ev": 3.376}
{"bond": "C-H", "radicals_formed": "[CH2]S(=O)(=O)c1ccnc(Br)n1 + [H]", "bond_dissociation_enthalpy_ev": 4.550}
{"bond": "C-H", "radicals_formed": "CS(=O)(=O)c1c[c]nc(Br)n1 + [H]", "bond_dissociation_enthalpy_ev": 4.690}
{"bond": "C-H", "radicals_formed": "CS(=O)(=O)c1[c]cnc(Br)n1 + [H]", "bond_dissociation_enthalpy_ev": 5.109}

-----

## Bonds broken and formed (computed, gas phase, 298.15 K, bond dissociation enthalpies in kJ/mol, machine-learned potential, ±1.8 kJ/mol)

CC(=O)C(C)Cl + N (ammonia) → CC(Cl)C(=O)CN + [H][H] (hydrogen)
Broken: C-H in CC(=O)C(C)Cl 401, N-H in N (ammonia) 449
Formed: C-N in CC(Cl)C(=O)CN 335, H-H in [H][H] (hydrogen) 435
ΔH = 850 - 770 = 80 kJ/mol
The article goes on here.

“Seriously, though?Lucia?”

He rolled his eyes. “Do you think Blossom or Tarragon could be convinced to donate a vial of their blood or something?”

I pursed my lips. “There has to be another option—”

“There is no other fucking option!” he snapped, then took a steadying breath. “Shit, sorry, I just— you’re not getting it.There is no other option. The only way we can both escapeandget enough distance between us and the fae to not get caught is through a portal. We’d be too slow on foot even if we flew, Aria. And that’d be assuming we could even make it to an exit before we’d be caught.”

I didn’t like that answer. “And you just… don’t care that you’d be using Lucia?”

“I care about very, very few things Aria,” he admitted, his eyes darkening as he stared at me. “Keeping the people I care about safe happens to be not only at the top of that list but theonlything on that list.”

I gulped. “Would you have to kill her?”

“No. Not if she came willingly.”

“I’m not killing Lucia. No way.”